Repeat everything further on word for word.

Relaxed crystal structures (calculated, from a machine-learned potential, ±0.05 eV per atom)

### ZrN2
Space group Immm (No. 71), 6 atoms in the conventional cell
Cell: a = 3.664 Å, b = 4.140 Å, c = 4.311 Å
Zr ×2; neighbours 8 N at 2.26–2.28 Å
N ×4; neighbours 1 N at 1.51 Å, 4 Zr at 2.26–2.28 Å
Volume 32.7 Å³ per formula unit, formation energy -2.42 eV per formula unit

### Li3Cr5O8
Space group C2/m (No. 12), 64 atoms in the conventional cell
Cell: a = 10.219 Å, b = 5.821 Å, c = 10.418 Å, β = 111.20 °
Li ×8; neighbours 6 O at 2.12–2.29 Å
Li ×4; neighbours 6 O at 2.10–2.28 Å
Cr ×2; neighbours 6 O at 2.01–2.12 Å
Cr ×4; neighbours 6 O at 2.00–2.02 Å
Cr ×2; neighbours 6 O at 2.01 Å
Cr ×2; neighbours 6 O at 2.02 Å
Cr ×4; neighbours 6 O at 2.03–2.28 Å
Cr ×2; neighbours 6 O at 2.00–2.03 Å
Cr ×4; neighbours 6 O at 2.01 Å
O ×4; neighbours 3 Cr at 2.01 Å, 3 Li at 2.12–2.21 Å
O ×4; neighbours 3 Cr at 2.00 Å, 3 Li at 2.13–2.28 Å
O ×8; neighbours 4 Cr at 2.02–2.12 Å, 2 Li at 2.10–2.19 Å
O ×8; neighbours 4 Cr at 2.01–2.07 Å, 2 Li at 2.13–2.29 Å
O ×4; neighbours 4 Cr at 2.01–2.24 Å, 2 Li at 2.12 Å
O ×4; neighbours 4 Cr at 2.00–2.28 Å, 2 Li at 2.13 Å
Volume 144.4 Å³ per formula unit, formation energy -35.44 eV per formula unit

### YbPdAs
Space group P-62m (No. 189), 9 atoms in the conventional cell
Cell: a = 6.940 Å, c = 3.979 Å
Yb ×3; neighbours 5 As at 2.84–2.89 Å, 6 Pd at 3.06–3.18 Å, 6 Yb at 3.64–3.98 Å
As ×2; neighbours 3 Pd at 2.63 Å, 6 Yb at 2.89 Å
As ×1; neighbours 6 Pd at 2.66 Å, 3 Yb at 2.84 Å
Pd ×3; neighbours 4 As at 2.63–2.66 Å, 6 Yb at 3.06–3.18 Å, 2 Pd at 3.06 Å
Volume 55.3 Å³ per formula unit, formation energy -3.33 eV per formula unit

* * *

Na7ZnIn3P6O24
Space group P1 (No. 1), 123 atoms in the conventional cell
Cell: a = 8.982 Å, b = 8.988 Å, c = 21.635 Å, α = 89.71 °, β = 89.76 °, γ = 60.08 °
Na: neighbours 6 to 8 O at 2.31–3.03 Å
Zn: neighbours 6 O at 2.01–2.31 Å
In: neighbours 6 O at 2.04–2.19 Å
P: neighbours 4 O at 1.51–1.56 Å
O: neighbours 1 P at 1.51–1.56 Å, 0 to 1 Zn at 2.01–2.31 Å, 1 to 3 Na at 2.31–3.03 Å, 0 to 1 In at 2.04–2.19 Å
Volume 504.6 Å³ per formula unit, formation energy -100.29 eV per formula unit

MnH6S4O16
Space group P2_1/c (No. 14), 54 atoms in the conventional cell
Cell: a = 5.147 Å, b = 15.344 Å, c = 7.841 Å, β = 104.91 °
Mn ×2 at 0.5000 0.0000 0.5000; neighbours 6 O at 2.12–2.18 Å
H ×4 at 0.3398 0.7296 0.2040; neighbours 1 O at 1.00 Å
H ×4 at 0.9419 0.7401 0.3613; neighbours 1 O at 1.00 Å
H ×4 at 0.2215 0.0230 0.9098; neighbours 1 O at 0.99 Å
S ×4 at 0.6343 0.8308 0.2499; neighbours 4 O at 1.43–1.53 Å
S ×4 at 0.0816 0.9143 0.7463; neighbours 4 O at 1.44–1.55 Å
O ×4 at 0.8690 0.1782 0.2138; neighbours 1 S at 1.46 Å
O ×4 at 0.2044 0.5571 0.1097; neighbours 1 S at 1.44 Å, 1 Mn at 2.12 Å
O ×4 at 0.7986 0.5641 0.2080; neighbours 1 S at 1.45 Å, 1 Mn at 2.17 Å
O ×4 at 0.2263 0.5413 0.4222; neighbours 1 H at 0.99 Å, 1 S at 1.55 Å
O ×4 at 0.4743 0.6138 0.8296; neighbours 1 S at 1.43 Å, 1 Mn at 2.18 Å
O ×4 at 0.7803 0.6300 0.6381; neighbours 1 S at 1.43 Å
O ×4 at 0.8243 0.7171 0.9034; neighbours 1 H at 1.00 Å, 1 S at 1.53 Å
O ×4 at 0.4579 0.7395 0.6397; neighbours 1 H at 1.00 Å, 1 S at 1.53 Å
Volume 299.2 Å³ per formula unit, formation energy -38.67 eV per formula unit

MgWF6
Space group P-1 (No. 2), 8 atoms in the conventional cell
Cell: a = 5.172 Å, b = 5.177 Å, c = 5.469 Å, α = 62.34 °, β = 62.11 °, γ = 60.58 °
Mg ×1 at 0.5000 0.5000 0.5000; neighbours 6 F at 1.95–1.98 Å

Relaxed crystal structures (calculated, from a machine-learned potential, ±0.05 eV per atom)

### ZrN2
Space group Immm (No. 71), 6 atoms in the conventional cell
Cell: a = 3.664 Å, b = 4.140 Å, c = 4.311 Å
Zr ×2; neighbours 8 N at 2.26–2.28 Å
N ×4; neighbours 1 N at 1.51 Å, 4 Zr at 2.26–2.28 Å
Volume 32.7 Å³ per formula unit, formation energy -2.42 eV per formula unit

### Li3Cr5O8
Space group C2/m (No. 12), 64 atoms in the conventional cell
Cell: a = 10.219 Å, b = 5.821 Å, c = 10.418 Å, β = 111.20 °
Li ×8; neighbours 6 O at 2.12–2.29 Å
Li ×4; neighbours 6 O at 2.10–2.28 Å
Cr ×2; neighbours 6 O at 2.01–2.12 Å
Cr ×4; neighbours 6 O at 2.00–2.02 Å
Cr ×2; neighbours 6 O at 2.01 Å
Cr ×2; neighbours 6 O at 2.02 Å
Cr ×4; neighbours 6 O at 2.03–2.28 Å
Cr ×2; neighbours 6 O at 2.00–2.03 Å
Cr ×4; neighbours 6 O at 2.01 Å
O ×4; neighbours 3 Cr at 2.01 Å, 3 Li at 2.12–2.21 Å
O ×4; neighbours 3 Cr at 2.00 Å, 3 Li at 2.13–2.28 Å
O ×8; neighbours 4 Cr at 2.02–2.12 Å, 2 Li at 2.10–2.19 Å
O ×8; neighbours 4 Cr at 2.01–2.07 Å, 2 Li at 2.13–2.29 Å
O ×4; neighbours 4 Cr at 2.01–2.24 Å, 2 Li at 2.12 Å
O ×4; neighbours 4 Cr at 2.00–2.28 Å, 2 Li at 2.13 Å
Volume 144.4 Å³ per formula unit, formation energy -35.44 eV per formula unit

### YbPdAs
Space group P-62m (No. 189), 9 atoms in the conventional cell
Cell: a = 6.940 Å, c = 3.979 Å
Yb ×3; neighbours 5 As at 2.84–2.89 Å, 6 Pd at 3.06–3.18 Å, 6 Yb at 3.64–3.98 Å
As ×2; neighbours 3 Pd at 2.63 Å, 6 Yb at 2.89 Å
As ×1; neighbours 6 Pd at 2.66 Å, 3 Yb at 2.84 Å
Pd ×3; neighbours 4 As at 2.63–2.66 Å, 6 Yb at 3.06–3.18 Å, 2 Pd at 3.06 Å
Volume 55.3 Å³ per formula unit, formation energy -3.33 eV per formula unit

* * *

Na7ZnIn3P6O24
Space group P1 (No. 1), 123 atoms in the conventional cell
Cell: a = 8.982 Å, b = 8.988 Å, c = 21.635 Å, α = 89.71 °, β = 89.76 °, γ = 60.08 °
Na: neighbours 6 to 8 O at 2.31–3.03 Å
Zn: neighbours 6 O at 2.01–2.31 Å
In: neighbours 6 O at 2.04–2.19 Å
P: neighbours 4 O at 1.51–1.56 Å
O: neighbours 1 P at 1.51–1.56 Å, 0 to 1 Zn at 2.01–2.31 Å, 1 to 3 Na at 2.31–3.03 Å, 0 to 1 In at 2.04–2.19 Å
Volume 504.6 Å³ per formula unit, formation energy -100.29 eV per formula unit

MnH6S4O16
Space group P2_1/c (No. 14), 54 atoms in the conventional cell
Cell: a = 5.147 Å, b = 15.344 Å, c = 7.841 Å, β = 104.91 °
Mn ×2 at 0.5000 0.0000 0.5000; neighbours 6 O at 2.12–2.18 Å
H ×4 at 0.3398 0.7296 0.2040; neighbours 1 O at 1.00 Å
H ×4 at 0.9419 0.7401 0.3613; neighbours 1 O at 1.00 Å
H ×4 at 0.2215 0.0230 0.9098; neighbours 1 O at 0.99 Å
S ×4 at 0.6343 0.8308 0.2499; neighbours 4 O at 1.43–1.53 Å
S ×4 at 0.0816 0.9143 0.7463; neighbours 4 O at 1.44–1.55 Å
O ×4 at 0.8690 0.1782 0.2138; neighbours 1 S at 1.46 Å
O ×4 at 0.2044 0.5571 0.1097; neighbours 1 S at 1.44 Å, 1 Mn at 2.12 Å
O ×4 at 0.7986 0.5641 0.2080; neighbours 1 S at 1.45 Å, 1 Mn at 2.17 Å
O ×4 at 0.2263 0.5413 0.4222; neighbours 1 H at 0.99 Å, 1 S at 1.55 Å
O ×4 at 0.4743 0.6138 0.8296; neighbours 1 S at 1.43 Å, 1 Mn at 2.18 Å
O ×4 at 0.7803 0.6300 0.6381; neighbours 1 S at 1.43 Å
O ×4 at 0.8243 0.7171 0.9034; neighbours 1 H at 1.00 Å, 1 S at 1.53 Å
O ×4 at 0.4579 0.7395 0.6397; neighbours 1 H at 1.00 Å, 1 S at 1.53 Å
Volume 299.2 Å³ per formula unit, formation energy -38.67 eV per formula unit

MgWF6
Space group P-1 (No. 2), 8 atoms in the conventional cell
Cell: a = 5.172 Å, b = 5.177 Å, c = 5.469 Å, α = 62.34 °, β = 62.11 °, γ = 60.58 °
Mg ×1 at 0.5000 0.5000 0.5000; neighbours 6 F at 1.95–1.98 Å